Staff Positions
We take great pride in our staff. Our counselors are carefully selected for their maturity, enthusiasm and commitment to children. All staff members are expected to give their fullest effort each day of the summer.

The Staffing Process
Our staffing season begins in late fall as we select the most qualified and child-oriented individuals. To become part of the Banner team, you must have experience working with children and skill knowledge in a variety of camp activities. Staff members must participate actively in all staff development, orientation, and training sessions.
The Application
The first step in applying for a job at Banner is to fill out our online application. Our application inquires about personal background and experience working with children and being in a camp setting. All applicants must also submit multiple personal and work related references. Once Banner reviews your application, we may select you to come in for a thorough interview with a member of the Leadership Team. Every person interested in a position at camp must have a face-to-face interview and multiple reference checks.
Hiring & Training
Banner Day Camp only hires the most qualified individuals to work at camp. We provide our staff the finest training available so they can excel in our camp setting. All staff members undergo an intense, week-long orientation which includes training in safety, child development and camp procedures. Throughout the summer, staff development continues during evening staff meetings and through daily mentoring by the Leadership Team. There are a variety of positions at camp for applicants with different interests and skill levels.
Apply Now
If you are like many college students, you may be focused on finding internships and summer employment within your future field. People may steer you away from working at camp by suggesting you need to find a more “serious” summer job. In reality, working at camp will prepare you in many ways for the “real world”; you just need to be able to express what you learned and how the experience prepared you to be successful in your next job.

Unrelated to the piece above, numbers from a calculation:
'''
Relaxed crystal structure (computed, from a machine-learned potential, ±0.03 eV/atom)

### Cs4Au6S5
Space group P31m (No. 157), 15 atoms in the conventional cell
Cell: a = 10.159 Å, c = 5.246 Å
Cs ×1 at 0.0000 0.0000 0.1596; neighbours 6 S at 3.55–3.74 Å
Cs ×3 at 0.0000 0.6006 0.4501; neighbours 5 S at 3.46–3.78 Å
Au ×6 at 0.7165 0.5461 0.9246; neighbours 2 S at 2.30 Å
S ×2 at 0.3333 0.6667 0.1593; neighbours 3 Au at 2.31 Å, 3 Cs at 3.46 Å
S ×3 at 0.7513 0.7513 0.6853; neighbours 2 Au at 2.30 Å, 5 Cs at 3.55–3.78 Å
Volume 468.9 Å³ per formula unit, formation energy -0.673 eV/atom

Relaxed crystal structures (±0.05 eV/atom)

### CsAuSe3
Space group C2/c (No. 15), 20 atoms in the conventional cell
Cell: a = 6.493 Å, b = 13.495 Å, c = 7.546 Å, β = 111.52 °
Cs ×4; neighbours 13 Se at 3.51–4.68 Å
Au ×4; neighbours 4 Se at 2.40–3.15 Å
Se ×8; neighbours 1 Se at 2.38 Å, 2 Au at 2.40–3.15 Å, 4 Cs at 3.51–4.47 Å
Se ×4; neighbours 2 Se at 2.38 Å, 5 Cs at 3.83–4.68 Å
Volume 153.8 Å³ per formula unit, formation energy -0.527 eV/atom

### CsAuUSe3
Space group Cmcm (No. 63), 24 atoms in the conventional cell
Cell: a = 4.159 Å, b = 15.772 Å, c = 10.667 Å
Cs ×4; neighbours 8 Se at 3.57–3.69 Å
U ×4; neighbours 6 Se at 2.85–2.87 Å
Au ×4; neighbours 4 Se at 2.56–2.66 Å
Se ×4; neighbours 2 Au at 2.66 Å, 2 U at 2.85 Å, 2 Cs at 3.57 Å
Se ×8; neighbours 1 Au at 2.56 Å, 2 U at 2.87 Å, 3 Cs at 3.67–3.69 Å
Volume 174.9 Å³ per formula unit, formation energy -1.268 eV/atom

### Cs4Au7Sn2
Space group R-3m (No. 166), 39 atoms in the conventional cell
Cell: a = 6.820 Å, c = 29.210 Å
Cs ×6; neighbours 9 Au at 3.61–3.98 Å, 4 Cs at 3.73–4.12 Å, 6 Sn at 4.03–4.44 Å
Cs ×6; neighbours 12 Au at 3.63–3.97 Å, 4 Cs at 3.73–4.08 Å, 1 Sn at 3.95 Å
Sn ×6; neighbours 3 Au at 2.61 Å, 1 Sn at 2.90 Å, 7 Cs at 3.95–4.44 Å
Au ×18; neighbours 1 Sn at 2.61 Å, 3 Au at 2.76–2.77 Å, 6 Cs at 3.61–3.98 Å
Au ×3; neighbours 6 Au at 2.76 Å, 6 Cs at 3.97 Å
Volume 392.2 Å³ per formula unit, formation energy -0.289 eV/atom
Same arrangement of atoms: Rb4Au7Sn2

### CsAuTe
Space group Pmma (No. 51), 6 atoms in the conventional cell
Cell: a = 6.002 Å, b = 5.266 Å, c = 7.226 Å
Cs ×2; neighbours 4 Au at 3.70 Å, 6 Te at 3.98 Å, 8 Cs at 4.24–6.00 Å
Te ×2; neighbours 2 Au at 2.60 Å, 6 Cs at 3.98 Å
Au ×2; neighbours 2 Te at 2.60 Å, 2 Au at 3.00 Å, 4 Cs at 3.70 Å
Volume 114.2 Å³ per formula unit, formation energy -0.739 eV/atom

### CuAu3
Space group Pm-3m (No. 221), 4 atoms in the conventional cell
Cell: a = 3.961 Å
Cu ×1; neighbours 12 Au at 2.80 Å
Au ×3; neighbours 4 Cu at 2.80 Å, 8 Au at 2.80 Å
Volume 62.1 Å³ per formula unit, formation energy -0.053 eV/atom
Same arrangement of atoms: Ba3Th, Mg3Mo, Mg3Bi, Pt3As

### CuAu4
Space group R-3m (No. 166), 15 atoms in the conventional cell
Cell: a = 2.841 Å, c = 33.996 Å
Cu ×3; neighbours 6 Au at 2.65 Å, 6 Cu at 2.84 Å
Au ×6; neighbours 3 Cu at 2.65 Å, 9 Au at 2.84–2.90 Å
Au ×6; neighbours 12 Au at 2.84–2.90 Å
Volume 79.2 Å³ per formula unit, formation energy -0.015 eV/atom
Same arrangement of atoms: CrPt4, RuNi4, Tl4Sn, MnAu4

### CuAu
Space group R-3m (No. 166), 6 atoms in the conventional cell
Cell: a = 2.803 Å, c = 12.767 Å
Cu ×3; neighbours 6 Au at 2.67 Å, 6 Cu at 2.80 Å
Au ×3; neighbours 6 Cu at 2.67 Å, 6 Au at 2.80 Å
Volume 29.0 Å³ per formula unit, formation energy -0.024 eV/atom
Same arrangement of atoms: CoRh, NbPd, InPb, TbTh

### Cu3Au
Space group Pm-3m (No. 221), 4 atoms in the conventional cell
Cell: a = 3.727 Å
'''

Camp and Roving Counselors
Group and Roving Counselors are needed in each of Banner’s age level divisions:
- Banner Beginnings | 3 and 4-year-olds
- Junior Camp | Pre-K through completion of Kindergarten
- Senior Camp | Completion of first through third grade
- Tween Camp | Completion of fourth through sixth grade

(a data listing from elsewhere)
~~~
## Crystal structures (computed, machine-learned potential, ±0.05 eV/atom)

ErPd
Space group Pm-3m (No. 221), 2 atoms in the conventional cell
Cell: a = 3.434 Å
Er ×1 at 0.5000 0.5000 0.5000; neighbours 8 Pd at 2.97 Å, 6 Er at 3.43 Å
Pd ×1 at 0.0000 0.0000 0.0000; neighbours 8 Er at 2.97 Å, 6 Pd at 3.43 Å
Volume 40.5 Å³ per formula unit, formation energy -0.947 eV/atom

Er3Pd4
Space group R-3 (No. 148), 42 atoms in the conventional cell
Cell: a = 12.956 Å, c = 5.644 Å
Er ×18 at 0.4962 0.3745 0.0997; neighbours 9 Pd at 2.82–3.27 Å, 9 Er at 3.40–4.36 Å
Pd ×3 at 0.3333 0.6667 0.6667; neighbours 2 Pd at 2.82 Å, 6 Er at 2.84 Å
Pd ×3 at 0.3333 0.6667 0.1667; neighbours 8 Pd at 2.82–3.42 Å, 6 Er at 2.93 Å
Pd ×18 at 0.3845 0.9341 0.3862; neighbours 7 Er at 2.82–3.27 Å, 4 Pd at 2.90–3.42 Å
Volume 136.7 Å³ per formula unit, formation energy -0.984 eV/atom

---

## ErPdBi polymorphs (±1.9 kJ/mol)

A) F-43m, 71.0 Å³ per formula unit, energy above the lowest 0.0 kJ/mol; a = 6.573 Å
   Er (0.750, 0.250, 0.250): 4 Pd at 2.85 Å, 6 Bi at 3.29 Å, 12 Er at 4.65 Å
   Bi (0.250, 0.750, 0.750): 4 Pd at 2.85 Å, 6 Er at 3.29 Å
   Pd (0.000, 0.000, 0.000): 4 Bi at 2.85 Å, 4 Er at 2.85 Å

B) F-43m, 76.0 Å³ per formula unit, energy above the lowest 137.8 kJ/mol; a = 6.724 Å
   Er (0.000, 0.500, 0.500): 4 Bi at 2.91 Å, 6 Pd at 3.36 Å
   Bi (0.250, 0.750, 0.250): 4 Pd at 2.91 Å, 4 Er at 2.91 Å
   Pd (0.500, 0.000, 0.000): 4 Bi at 2.91 Å, 6 Er at 3.36 Å

---

## Crystal structures (±1.2 kcal/mol per atom)

### PrEr3
Space group P6_3/mmc (No. 194), 8 atoms in the conventional cell
Cell: a = 7.129 Å, c = 5.655 Å
Pr ×2 at 0.6667 0.3333 0.2500; neighbours 12 Er at 3.51–3.56 Å, 6 Pr at 4.99 Å
Er ×6 at 0.3304 0.1652 0.7500; neighbours 8 Er at 3.49–3.60 Å, 4 Pr at 3.51–3.56 Å
Volume 124.4 Å³ per formula unit, formation energy 1 kcal/mol
Same arrangement of atoms: NdTm3, DyCd3, VRh3, NbCo3

---

### KH5P2O8
Space group P2_1/c (No. 14), 64 atoms in the conventional cell
Cell: a = 7.812 Å, b = 10.539 Å, c = 9.612 Å, β = 114.95 °
K ×4 at 0.2855 0.8742 0.3668; neighbours 9 O at 2.68–3.24 Å
P ×4 at 0.8459 0.7252 0.2060; neighbours 4 O at 1.50–1.58 Å
P ×4 at 0.3850 0.5695 0.2719; neighbours 4 O at 1.49–1.56 Å
H ×4 at 0.5152 0.7128 0.1777; neighbours 1 O at 1.04 Å
H ×4 at 0.9330 0.7583 0.0185; neighbours 1 O at 1.00 Å
H ×4 at 0.0574 0.5770 0.3012; neighbours 1 O at 0.99 Å
H ×4 at 0.8013 0.9210 0.3696; neighbours 1 O at 1.01 Å
H ×4 at 0.6283 0.4730 0.4488; neighbours 1 O at 1.00 Å
O ×4 at 0.6388 0.7164 0.1038; neighbours 1 P at 1.50 Å, 1 K at 2.90 Å
O ×4 at 0.9590 0.7895 0.1233; neighbours 1 H at 1.00 Å, 1 P at 1.57 Å, 1 K at 2.78 Å
O ×4 at 0.9193 0.5844 0.2434; neighbours 1 H at 0.99 Å, 1 P at 1.58 Å, 1 K at 2.68 Å
O ×4 at 0.9025 0.7991 0.3535; neighbours 1 P at 1.51 Å, 1 K at 3.05 Å
O ×4 at 0.2615 0.5016 0.1182; neighbours 1 H at 1.01 Å, 1 P at 1.56 Å, 1 K at 2.82 Å
O ×4 at 0.5774 0.4984 0.3383; neighbours 1 H at 1.00 Å, 1 P at 1.56 Å, 1 K at 2.92 Å
O ×4 at 0.4152 0.7037 0.2225; neighbours 1 H at 1.04 Å, 1 P at 1.54 Å, 2 K at 2.71–3.24 Å
O ×4 at 0.2933 0.5763 0.3802; neighbours 1 P at 1.49 Å, 1 K at 3.14 Å
Volume 179.4 Å³ per formula unit, formation energy -697 kcal/mol

---

## Crystal structures (±0.05 eV per atom)

PrErFe14B
Space group P4_2/mnm (No. 136), 68 atoms in the conventional cell
Cell: a = 8.723 Å, c = 12.008 Å
Pr ×4 at 0.2332 0.7668 0.5000; neighbours 16 Fe at 3.02–3.20 Å, 2 B at 3.27 Å, 2 Er at 3.75 Å
~~~
(end of the data)

Specialty Counselors
- Archery
- Arts & Crafts
- Baseball
- Basketball
- Bumper Boats
- Bungee Trampoline
- Canoeing
- Ceramics
- Climbing Wall
- Cooking
- Creative Movement
- Creative Play
- Dance
- Drama
- Dune Buggies
- Farm
- Fishing
- Floor Hockey
- Football
- Games
- Go-Karts
- Gymnastics
- High Ropes
- Kayaking
- Lifeguards
- Musical Theater
- Nature
- Paintball
- Pom Pon
- Pioneering
- Rocketry & Model Building
- Sand Volleyball
- Singing
- Sewing
- Soccer
- Storytelling
- Swimming
- Yoga
- Zip Line

Support Staff
- Graphic Design Intern
- Photographer
- Receptionist
- Transportation
- Bus Assistant
- Errand Runners
- Program Runners
- Front Porch Greeter
- Program Assistant
- Security
- Kitchen Assistant
- Custodial Crew
- Maintenance Crew
- Nurses
- Sound Technician
- Snack Station Attendant